Material:
____________
Calculated bond lengths and angles (isolated molecules, atoms numbered as in the SMILES, hydrogens last)

C[C@H]1c2[nH]c([N+](=O)[O-])c(C(=O)O)c2[C@@](N)(C#N)C[C@H]1CN

{"bond": "C1-C2", "length_angstrom": 1.532}
{"bond": "C2-C3", "length_angstrom": 1.492}
{"bond": "C3:N4", "length_angstrom": 1.356}
{"bond": "N4:C5", "length_angstrom": 1.360}
{"bond": "C5-N6", "length_angstrom": 1.419}
{"bond": "N6=O7", "length_angstrom": 1.225}
{"bond": "N6-O8", "length_angstrom": 1.234}
{"bond": "C5:C9", "length_angstrom": 1.394}
{"bond": "C9-C10", "length_angstrom": 1.493}
{"bond": "C10=O11", "length_angstrom": 1.206}
{"bond": "C10-O12", "length_angstrom": 1.324}
{"bond": "C9:C13", "length_angstrom": 1.424}
{"bond": "C13-C14", "length_angstrom": 1.513}
{"bond": "C14-N15", "length_angstrom": 1.458}
{"bond": "C14-C16", "length_angstrom": 1.486}
{"bond": "C16#N17", "length_angstrom": 1.157}
{"bond": "C14-C18", "length_angstrom": 1.542}
{"bond": "C18-C19", "length_angstrom": 1.523}
{"bond": "C19-C20", "length_angstrom": 1.523}
{"bond": "C20-N21", "length_angstrom": 1.459}
{"bond": "C19-C2", "length_angstrom": 1.536}
{"bond": "C13:C3", "length_angstrom": 1.384}

{"angle": "C1-C2-C3", "value_degrees": 111.1}
{"angle": "C1-C2-C19", "value_degrees": 114.4}
{"angle": "C3-C2-C19", "value_degrees": 106.7}
{"angle": "C2-C3-N4", "value_degrees": 123.9}
{"angle": "C2-C3-C13", "value_degrees": 128.1}
{"angle": "N4-C3-C13", "value_degrees": 108.0}
{"angle": "C3-N4-C5", "value_degrees": 109.4}
{"angle": "N4-C5-N6", "value_degrees": 116.4}
{"angle": "N4-C5-C9", "value_degrees": 109.4}
{"angle": "N6-C5-C9", "value_degrees": 134.2}
{"angle": "C5-N6-O7", "value_degrees": 117.1}
{"angle": "C5-N6-O8", "value_degrees": 119.3}
{"angle": "O7-N6-O8", "value_degrees": 123.6}
{"angle": "C5-C9-C10", "value_degrees": 131.8}

C[C@H]1c2[nH]c([N+](=O)[O-])c(C(=O)O)c2[C@@](N)(C#N)C[C@@H]1CN

{"bond": "C1-C2", "length_angstrom": 1.526}
{"bond": "C2-C3", "length_angstrom": 1.495}
{"bond": "C3:N4", "length_angstrom": 1.354}
{"bond": "N4:C5", "length_angstrom": 1.358}
{"bond": "C5-N6", "length_angstrom": 1.420}
{"bond": "N6=O7", "length_angstrom": 1.234}
{"bond": "N6-O8", "length_angstrom": 1.225}
{"bond": "C5:C9", "length_angstrom": 1.397}
{"bond": "C9-C10", "length_angstrom": 1.494}
{"bond": "C10=O11", "length_angstrom": 1.206}
{"bond": "C10-O12", "length_angstrom": 1.323}
{"bond": "C9:C13", "length_angstrom": 1.425}
{"bond": "C13-C14", "length_angstrom": 1.514}
{"bond": "C14-N15", "length_angstrom": 1.455}
{"bond": "C14-C16", "length_angstrom": 1.488}
{"bond": "C16#N17", "length_angstrom": 1.157}
{"bond": "C14-C18", "length_angstrom": 1.539}
{"bond": "C18-C19", "length_angstrom": 1.523}
{"bond": "C19-C20", "length_angstrom": 1.527}
{"bond": "C20-N21", "length_angstrom": 1.463}
{"bond": "C19-C2", "length_angstrom": 1.534}
{"bond": "C13:C3", "length_angstrom": 1.385}

{"angle": "C1-C2-C3", "value_degrees": 111.6}
{"angle": "C1-C2-C19", "value_degrees": 113.2}
{"angle": "C3-C2-C19", "value_degrees": 107.4}
{"angle": "C2-C3-N4", "value_degrees": 123.6}
{"angle": "C2-C3-C13", "value_degrees": 128.4}
{"angle": "N4-C3-C13", "value_degrees": 108.0}
{"angle": "C3-N4-C5", "value_degrees": 109.6}
{"angle": "N4-C5-N6", "value_degrees": 115.8}
{"angle": "N4-C5-C9", "value_degrees": 109.3}
{"angle": "N6-C5-C9", "value_degrees": 134.9}
{"angle": "C5-N6-O7", "value_degrees": 119.6}
{"angle": "C5-N6-O8", "value_degrees": 117.0}
{"angle": "O7-N6-O8", "value_degrees": 123.4}
____________

Request:
Copy the lines above exactly.

Reply:
Calculated bond lengths and angles (isolated molecules, atoms numbered as in the SMILES, hydrogens last)

C[C@H]1c2[nH]c([N+](=O)[O-])c(C(=O)O)c2[C@@](N)(C#N)C[C@H]1CN

{"bond": "C1-C2", "length_angstrom": 1.532}
{"bond": "C2-C3", "length_angstrom": 1.492}
{"bond": "C3:N4", "length_angstrom": 1.356}
{"bond": "N4:C5", "length_angstrom": 1.360}
{"bond": "C5-N6", "length_angstrom": 1.419}
{"bond": "N6=O7", "length_angstrom": 1.225}
{"bond": "N6-O8", "length_angstrom": 1.234}
{"bond": "C5:C9", "length_angstrom": 1.394}
{"bond": "C9-C10", "length_angstrom": 1.493}
{"bond": "C10=O11", "length_angstrom": 1.206}
{"bond": "C10-O12", "length_angstrom": 1.324}
{"bond": "C9:C13", "length_angstrom": 1.424}
{"bond": "C13-C14", "length_angstrom": 1.513}
{"bond": "C14-N15", "length_angstrom": 1.458}
{"bond": "C14-C16", "length_angstrom": 1.486}
{"bond": "C16#N17", "length_angstrom": 1.157}
{"bond": "C14-C18", "length_angstrom": 1.542}
{"bond": "C18-C19", "length_angstrom": 1.523}
{"bond": "C19-C20", "length_angstrom": 1.523}
{"bond": "C20-N21", "length_angstrom": 1.459}
{"bond": "C19-C2", "length_angstrom": 1.536}
{"bond": "C13:C3", "length_angstrom": 1.384}

{"angle": "C1-C2-C3", "value_degrees": 111.1}
{"angle": "C1-C2-C19", "value_degrees": 114.4}
{"angle": "C3-C2-C19", "value_degrees": 106.7}
{"angle": "C2-C3-N4", "value_degrees": 123.9}
{"angle": "C2-C3-C13", "value_degrees": 128.1}
{"angle": "N4-C3-C13", "value_degrees": 108.0}
{"angle": "C3-N4-C5", "value_degrees": 109.4}
{"angle": "N4-C5-N6", "value_degrees": 116.4}
{"angle": "N4-C5-C9", "value_degrees": 109.4}
{"angle": "N6-C5-C9", "value_degrees": 134.2}
{"angle": "C5-N6-O7", "value_degrees": 117.1}
{"angle": "C5-N6-O8", "value_degrees": 119.3}
{"angle": "O7-N6-O8", "value_degrees": 123.6}
{"angle": "C5-C9-C10", "value_degrees": 131.8}

C[C@H]1c2[nH]c([N+](=O)[O-])c(C(=O)O)c2[C@@](N)(C#N)C[C@@H]1CN

{"bond": "C1-C2", "length_angstrom": 1.526}
{"bond": "C2-C3", "length_angstrom": 1.495}
{"bond": "C3:N4", "length_angstrom": 1.354}
{"bond": "N4:C5", "length_angstrom": 1.358}
{"bond": "C5-N6", "length_angstrom": 1.420}
{"bond": "N6=O7", "length_angstrom": 1.234}
{"bond": "N6-O8", "length_angstrom": 1.225}
{"bond": "C5:C9", "length_angstrom": 1.397}
{"bond": "C9-C10", "length_angstrom": 1.494}
{"bond": "C10=O11", "length_angstrom": 1.206}
{"bond": "C10-O12", "length_angstrom": 1.323}
{"bond": "C9:C13", "length_angstrom": 1.425}
{"bond": "C13-C14", "length_angstrom": 1.514}
{"bond": "C14-N15", "length_angstrom": 1.455}
{"bond": "C14-C16", "length_angstrom": 1.488}
{"bond": "C16#N17", "length_angstrom": 1.157}
{"bond": "C14-C18", "length_angstrom": 1.539}
{"bond": "C18-C19", "length_angstrom": 1.523}
{"bond": "C19-C20", "length_angstrom": 1.527}
{"bond": "C20-N21", "length_angstrom": 1.463}
{"bond": "C19-C2", "length_angstrom": 1.534}
{"bond": "C13:C3", "length_angstrom": 1.385}

{"angle": "C1-C2-C3", "value_degrees": 111.6}
{"angle": "C1-C2-C19", "value_degrees": 113.2}
{"angle": "C3-C2-C19", "value_degrees": 107.4}
{"angle": "C2-C3-N4", "value_degrees": 123.6}
{"angle": "C2-C3-C13", "value_degrees": 128.4}
{"angle": "N4-C3-C13", "value_degrees": 108.0}
{"angle": "C3-N4-C5", "value_degrees": 109.6}
{"angle": "N4-C5-N6", "value_degrees": 115.8}
{"angle": "N4-C5-C9", "value_degrees": 109.3}
{"angle": "N6-C5-C9", "value_degrees": 134.9}
{"angle": "C5-N6-O7", "value_degrees": 119.6}
{"angle": "C5-N6-O8", "value_degrees": 117.0}
{"angle": "O7-N6-O8", "value_degrees": 123.4}

The Hesperian / (Lincoln, Neb.) 1885-1899, October 17, 1899, Page 2, Image 2
ehhsheb THK NEBRASKAN-HESPKRIAN. would not bo called "upon to select the first list of names. It has been suggested that local de bating clubs and public speaking classes agree upon some plan of se lecting a certain number of contest ants. A more satisfactory provision must be made for placing the debating asso ciation on a firmer financial basis. A reasonable fee should be paid by each contestant. Last year the deposit of ?1 was returned to those who failcu to get places. This plan was not ade quate to meet necessary expenses. We must entertain Kansas and Col orado debaters this year and more funds must bo provided. The outlook for a successful debating season is very encouraging, the personnel of each of the clubs being good. F. G. 1IAWXI3Y. HAVE YOU CALLED AT THE... l University.... Book; Store? Editors Nebraskan-Hcsporlan: Dear Sirs I note your issue of October 10, in which you say that there is gen eral satisfaction concerning the ap pointment of officers for the cadet bat talion. I wish to contradict this, as 1 have heard very many complaints. As you say, the appointments have been made in regular order of promo tion, but I wish to say that the fra ternities got all the big appointments, and, in fact, nearly all. This brings us down to the root of the evil. The way the start of the regular order of promotion is made is by appointing corporals and nine-tenths of the offi cers and non-commissioned officers now belong to tho fraternities. Be sides this, in tho selection of tho cor porals at this time, any cadet who has drilled here before may be selected, tho choice being devolved on those who are most efficient in drilling squads. Now, I find on investigating that nine-tenths of the men who are drilling squads are "frat" men, and they are tho same ones who drill tho new men every evening, I speak this as an interested out sider and say that the fact of the fra ternities controlling not only the cadet battalion, but also the foot ball and base ball management, is a disgrace to the university. Yours truly, FRANK M. BROWN. PALLADIAN GIRLS ENTERTAIN. During tho week the Palladiau boys received neat invitation cards, stating that' the Palladian girls would be at home to them in the society hall Sat urday at 5:30 o'clock. The hall was tastily decorated and converted for the time Into a parlor with comfortable rocking chairs and lounges in abundance. Fifty Palla dians were present and some ten In vited guests. The evening was pleas antly spent in social converse and In partaking of light refreshments. Ices, candles, nuts and wafers were served. Rena Alderman and Florence Edith Payne presided over the punch bowl. The evening throughout was an ex ceedingly bright and enjoyable one to all who participated. Before parting the merry crowd gathered about the piano, as their custom Is, and sang some favorite college songs. To the Palladian girls is due all honor and credit for the successful ac complishment of their brilliant undertaking. AMOS TUCK ENDOWMENT. Through the beneficence of Edward Tuck of New York the endowment fund of Dartmouth coHeue in Hanover, N. H., has been increased to $300,000. The gift Is known as the Amos Tuck en dowment fund, and the securities in which It 1b invested aic not to be changed during Mr. Tuck's lifetime without his consent. It is also pro vided in tho deed of transfor that tho annual income, which at present is $12,000, shall be applied exclusively to purposes of instruction. A clause In- You will find a complete line of school supplies, text books, note paper, his tory covers, drawing, botany and zoo logy instruments, Waterman's Ideal fountain pens, and in fact, everything that a student will possibly use a:come ikx UNIVERSITY HALL, DOWN STAIRS. I). I). DAYTON. A. D. DAYTON. $ .MEALS, 15c. AND UP. Utopia J3C Dining Hallf 131 SOUTHOllth STREET. A Thoroughly Uj)-to-J)ate Re sort for Hungry People.... New and Original Features Open All Night. ? Newly Furnished, and Operated in Firsl Class Style. THE MODEL Dining HalL- L C. HOLADAY, Prop, Special attention given to students. We make a specialty of Sunday dinners. 81tt So. 12th St., Lincoln, Neb. We Want- StUdent Boarders Furnixherf Rooms in Connection THE PALACE. 1130 N St. Good Work Popular Prices. Students Especially Invited to Call R. 8 C. BARBER SHOP 11-14 O Street. Francis Bro's Capital Cafe 121 NORTH lltli STREET. Oysters, Fish and Game in Season, 15c Meals our Specialty. Open AH Night. & && & You Want the Finest We Have it -ii?- larksori Laundry Company s $g W 4 330-332-334-336-338-340 South 11th St. Jt m m w--Mmmu itmjm 1 1 n 11 irr.i Eastman Kodaks 1 1 1 Premo Cameras... Mill.' I " is, Cyclone Cameras Photo Supplies of all Kinds. D- E. DePUTRON, Room 6.... 1041 O Street. 9JniJ f IS WHAT WE CHARGE FOR THE CADET UNIFOR TROUS ERSMADE FROM THE WAR RENTON MILLS WOOLENS.... Got Lots of Wear in them. The B. L Paine Clothing Co. 4i r&